Local residents weigh in on state climate policy
People are asking the state to consider nine things.

On Saturday morning, 53 people gathered at Thetford Academy’s outdoor classroom to consider Vermont’s response to the mounting climate crisis. They came from Thetford and Strafford, mostly, but also from at least four neighboring towns. By the end of the meeting, many of them had signed up to take concrete steps to influence climate policy toward fairness, transparency, honesty, and effectiveness.
[numbers from a calculation, not part of this page]
~~~
**Conformers of C#CCOC(=N)Cc1ccc(Cl)cc1, computed (gas phase, atoms numbered as in the SMILES, hydrogens last, from a machine-learned potential, ±0.004 eV)**

{"conformer": "1", "shape": "C2-C3-O4-C5 -73°; C3-O4-C5-N6 7°; O4-C5-C7-C8 75°; C5-C7-C8-C9 76°", "delta_e_ev": 0.000}
{"conformer": "2", "shape": "C2-C3-O4-C5 74°; C3-O4-C5-N6 -6°; O4-C5-C7-C8 -71°; C5-C7-C8-C9 -78°", "delta_e_ev": 0.000}
{"conformer": "3", "shape": "C2-C3-O4-C5 -70°; C3-O4-C5-N6 -1°; O4-C5-C7-C8 -75°; C5-C7-C8-C9 -68°", "delta_e_ev": 0.001}
{"conformer": "4", "shape": "C2-C3-O4-C5 70°; C3-O4-C5-N6 0°; O4-C5-C7-C8 73°; C5-C7-C8-C9 -101°", "delta_e_ev": 0.003}
{"conformer": "5", "shape": "C2-C3-O4-C5 180°; C3-O4-C5-N6 -2°; O4-C5-C7-C8 -77°; C5-C7-C8-C9 -83°", "delta_e_ev": 0.034}
~~~
-- end --
Strafford resident Vanessa Rule, assisted by Thetford resident Scot Zens, gave an introduction to Vermont’s 2020 Global Warming Solutions Act (GWSA), which was sponsored by Thetford Rep. Tim Briglin. The law, which was passed over Gov. Scott’s veto, replaced Vermont’s previously unenforceable goals with requirements for greenhouse gas emission reductions by 2025, 2030, and 2050. The Vermont Climate Council was created as the first step of implementing the new law, with the development of a Climate Action Plan due on December 1 of this year. The plan may guide legislation in the next session and will be used to develop concrete rules by State agencies no later than December 1, 2022.
Scot Zens reviewed the makeup of the Vermont Climate Council, one third of whom are Scott administration appointees, the rest having been appointed by the legislature. He also described the five subcommittees that are developing recommendations for various aspects of the Climate Action Plan. The subcommittees are made up of VCC members and others who the VCC appointed for their expertise in relevant fields.
Vanessa Rule elaborated that some of the more influential members of the Climate Council represent traditional energy utilities, either directly or indirectly, or are State officials who appear to be especially deferential to utilities. Although diversity of opinion does exist on the council, the members who do not support “business as usual” have been less outspoken so far. Those members, she said, need to hear support from the public in the form of comments requesting fairness, transparency, and honesty.
~~~
Computed conformers (isolated molecules, atoms numbered as in the SMILES, hydrogens last, ±0.1 kcal/mol)

**COC(=O)[C@H]1CS1**

conformer: shape | ΔE (kcal/mol)
1: C1-O2-C3-O4 -1°; O2-C3-C5-C6 169° | 0.00
2: C1-O2-C3-O4 3°; O2-C3-C5-C6 -18° | 0.61
3: C1-O2-C3-O4 -175°; O2-C3-C5-C6 -171° | 7.38

13
COC(=O)[C@H]1CS1 conformer 1, 0.00 kcal/mol
C -0.602 -0.277 -2.362
O -0.509 -0.730 -1.005
C 0.020 0.165 -0.161
O 0.412 1.255 -0.488
C 0.055 -0.383 1.227
C 0.827 0.372 2.238
S -0.963 0.517 2.431
H -1.231 0.607 -2.419
H 0.386 -0.039 -2.746
H -1.041 -1.100 -2.913
H -0.004 -1.459 1.302
H 1.331 -0.196 3.006
H 1.318 1.269 1.889

13
COC(=O)[C@H]1CS1 conformer 2, 0.61 kcal/mol
C -1.788 1.315 -0.258
O -0.845 0.277 0.032
C 0.405 0.544 -0.363
O 0.747 1.583 -0.867
C 1.347 -0.585 -0.108
C 1.010 -1.663 0.852
S 0.945 -2.179 -0.877
H -1.830 1.493 -1.329
H -2.740 0.951 0.109
H -1.505 2.234 0.247
H 2.380 -0.288 -0.209
H 1.823 -2.080 1.427
H 0.052 -1.602 1.345

13
COC(=O)[C@H]1CS1 conformer 3, 7.38 kcal/mol
C 0.166 1.524 1.388
O -0.695 1.564 0.249
C -0.753 0.510 -0.584
O -1.401 0.581 -1.590
C 0.014 -0.720 -0.193
C 0.121 -1.790 -1.203
S 1.658 -0.859 -0.959
H -0.216 0.842 2.145
H 1.179 1.241 1.107
H 0.167 2.533 1.784
H -0.012 -1.006 0.849
H -0.377 -1.609 -2.143
H 0.149 -2.810 -0.850

**CS(=O)(=O)[C@H]1CS1**

1: C1-S2-C5-C6 -138° | 0.00
2: C1-S2-C5-C6 89° | 1.70
3: C1-S2-C5-C6 -46° | 2.20

13
CS(=O)(=O)[C@H]1CS1 conformer 1, 0.00 kcal/mol
C 0.305 0.393 1.883
S -0.678 0.506 0.424
O -2.010 0.080 0.739
O -0.448 1.785 -0.177
C 0.001 -0.746 -0.640
C 0.159 -0.373 -2.065
S 1.711 -0.575 -1.157
H 1.330 0.654 1.639
H -0.121 1.110 2.581
H 0.229 -0.614 2.283
H -0.348 -1.737 -0.382
H -0.075 0.649 -2.327
H -0.056 -1.133 -2.801

13
CS(=O)(=O)[C@H]1CS1 conformer 2, 1.70 kcal/mol
C 1.317 -0.939 0.786
S 0.867 0.009 -0.636
O 1.273 -0.715 -1.801
O 1.295 1.358 -0.424
C -0.906 -0.037 -0.558
C -1.598 1.026 0.213
S -1.748 1.160 -1.584
H 2.404 -0.943 0.807
H 0.940 -1.952 0.676
H 0.923 -0.456 1.676
H -1.297 -1.046 -0.563
H -0.974 1.786 0.662
H -2.496 0.750 0.745

13
CS(=O)(=O)[C@H]1CS1 conformer 3, 2.20 kcal/mol
C 0.277 0.942 1.352
S -0.595 0.999 -0.180
O -1.964 1.310 0.095
O 0.156 1.804 -1.098
C -0.556 -0.658 -0.823
C 0.697 -1.443 -0.832
S -0.589 -2.063 0.289
H 1.299 0.613 1.192
H 0.271 1.974 1.695
H -0.247 0.298 2.050
H -1.211 -0.704 -1.685
H 1.569 -1.020 -0.354
H 0.895 -2.052 -1.702
~~~
The piece goes on here.
While the Climate Action Plan is developing rapidly, opportunities for public input are limited. The state has hired consultants to take comments at a small number of in-person meetings and at virtual meetings accessible to those with adequate technology. Several people noted that most of the locations of the in-person listening sessions are quite distant from where most Vermonters live.
• Tuesday, September 21, 5-7pm: Elmore State Park Pavilion, Elmore
• Wednesday, September 22, 5-7pm: Emerald Lake State Park Pavilion, East Dorset
• Thursday, September 23, 5-7pm: Lakeside Park Pavilion, Island Pond
• Sunday, September 26, 3-5pm: Airport Park Pavilion, Colchester
• Thursday, September 30, 6-7:30pm: Virtual event via Zoom
• Tuesday, October 5, 6-7:30pm: Virtual event via Zoom for BIPOC communitiee
• Wednesday, October 6, 6-7:30pm: Virtual event via Zoom
Find details and updates at the VCC home page.
Nonetheless, many people at Saturday’s meeting indicated their intention to attend one of the in-person or virtual sessions to make comments about what they want to see, and not see, included in the Climate Action Plan. People were also encouraged to file written comments at the Vermont Climate Council public input portal.
Common themes expressed at Saturday’s meeting included the routine exclusion from policymaking of Vermont’s young people and the economically and culturally disadvantaged segments of Vermont’s population, who will suffer the most from climate chaos. There was also concern about the lack of transparency and the historical and ongoing deception in the official accounting of Vermont’s greenhouse gas emissions. More than one person noted that inaccurate information is bound to lead to ineffective policies, potentially doing more harm than good.
There was considerable agreement, also, about necessary elements of an updated climate policy. Those include a massive, adequately funded statewide program to weatherize Vermont’s housing stock, with priority given to low-income residents. Another is the need for a rapid transition to electrification of Vermont’s transportation sector, with targeted incentives to make it affordable to all Vermonters. A third is a reversal of the current trend that discourages community-owned solar arrays and erodes residential net-metering credits.
Vanessa Rule went on to speak about the Just Transition campaign in support of a “People’s Climate Action Plan” that was launched by 350VT this summer. The campaign endorses nine elements, which the Climate Council is asked to include. For example, the first two are for a climate plan that
• Is aligned with the Just Transition principles developed by the Council’s Just Transition Subcommittee.
• Counts all greenhouse gas emissions accurately to ensure our actions are impactful and proportional to the scale of the crisis (including out of state emissions and methane from Hydro-Quebec).
Activists in towns around the state have been collecting Vermonters’ signatures on “postcards” bearing the nine requests. Susan Hodges announced at the meeting on Saturday that she and other Strafford residents have collected over 170 signed postcards. 350VT hopes to deliver 6500 cards to the Climate Council this fall. By the end of Saturday’s meeting, attendees had taken about 400 cards for signatures of their neighbors.
For more information or to get postcards contact Vanessa Rule at vanessa@350vt.org.